What are grid-scale batteries?
Grid-scale batteries, also known as utility-scale batteries or Battery Energy Storage Systems (BESS), are a collection of individual smaller batteries housed within a single controlled, large-scale energy storage system.
They are designed to store electricity that can be accessed for use during periods of high demand or low generation and can be recharged by electricity from the grid during times of low demand or high generation.
The capacity of grid-scale batteries is typically measured in megawatt hours (MWh), which explains how long the battery can replace a specific amount of generated electricity per hour. Most modern grid-scale batteries have up to four hours of storage capacity at maximum output. For example, Nova Scotia Power plans to install three grid-scale battery projects in the near future. Each of the projects have a maximum of 50MW of output for 4 hours, or 200MWh of capacity. Alternatively, the battery could have an output of 25MW for 8 hours, to meet the utility’s needs on a particular day.
The most common grid-scale batteries used in Atlantic Canada are lithium-ion. The technologies and materials of lithium-ion batteries are favored for projects undertaken by entities such as Saint John Energy and Nova Scotia Power due to lithium-ion being the most affordable option for the size and capacity required.
Why grid-scale batteries?
As Atlantic Canada adds more renewable energy sources to the grid, such as wind and solar, there will be times when there is limited generation from sun or wind, but demand still exists. Grid-scale batteries have fast-response power (measured in seconds) to back up generation to ensure reliability. Grid-scale batteries have a faster response time than fuel-fired generators or even hydropower.
For example, at night, when no solar power is available, or when it is not windy enough for wind turbines to generate enough electricity, grid-scale batteries can provide that back-up energy source.
Similarly, grid-scale batteries can help utilities deploy energy during times of generation outages to improve grid-reliability.
Not only do grid-scale batteries help improve reliability, but they are helpful during peak demand, like on the coldest winter days and during severe weather events. Grid-scale batteries enable utilities to allow peak shaving by deploying electricity to reduce the need to burn expensive fossil fuels to generate electricity in the morning and early evening when demand is the highest.
What role will grid-scale batteries play in Atlantic Canada’s net-zero future?
Grid-scale batteries will be increasingly important to help utilities manage hourly and seasonal variations as the share of variable renewable electricity generation grows across Atlantic Canada. Grid-scale batteries will help operate the grid more efficiently, by providing flexibility for when and where energy is delivered.
There are two main challenges today with grid-scale batteries:
What follows is a data listing that someone left in the page.
Crystal structures of CsSO3 (calculated, machine-learned potential, ±3 kJ/mol)

A) R3m, 96.7 Å³ per formula unit, relative energy 110.0 kJ/mol; a = 6.364 Å, c = 8.273 Å
   Cs (0.667, 0.333, 0.332): 12 O at 3.14–3.62 Å
   S (0.667, 0.333, 0.783): 3 O at 1.47 Å
   O (0.795, 0.205, 0.734): 1 S at 1.47 Å, 4 Cs at 3.14–3.62 Å
B) P6_3mc, 96.8 Å³ per formula unit, relative energy 0.0 kJ/mol; a = 6.267 Å, c = 11.378 Å
   Cs (0.667, 0.333, 0.239): 12 O at 3.17–3.69 Å
   Cs (0.000, 0.000, 0.997): 9 O at 3.11–3.23 Å
   S (0.333, 0.667, 0.220): 3 O at 1.45 Å, 1 S at 2.12 Å
   S (0.333, 0.667, 0.406): 3 O at 1.45 Å, 1 S at 2.12 Å
   O (0.407, 0.203, 0.690): 1 S at 1.45 Å, 3 Cs at 3.11–3.21 Å
   O (0.074, 0.537, 0.439): 1 S at 1.45 Å, 4 Cs at 3.17–3.69 Å

Crystal structures of CsSb (±7 meV/atom)

1) P2_12_12_1, 89.9 Å³ per formula unit, energy above the lowest 2 meV/atom; a = 7.286 Å, b = 7.506 Å, c = 13.149 Å
   Cs (0.591, 0.896, 0.584): 8 Sb at 3.75–4.72 Å, 10 Cs at 4.00–5.90 Å
   Cs (0.823, 0.332, 0.720): 8 Sb at 3.76–4.59 Å, 10 Cs at 4.00–6.08 Å
   Sb (0.589, 0.438, 0.471): 2 Sb at 2.86 Å, 7 Cs at 3.75–4.34 Å
   Sb (0.679, 0.827, 0.883): 2 Sb at 2.86 Å, 9 Cs at 3.76–4.72 Å

2) P2_1/c, 88.6 Å³ per formula unit, energy above the lowest 0 meV/atom; a = 15.019 Å, b = 7.262 Å, c = 14.161 Å, β = 113.4 °
   Cs (0.131, 0.381, 0.144): 7 Sb at 3.74–4.42 Å, 9 Cs at 4.22–5.27 Å
   Cs (0.388, 0.191, 0.025): 8 Sb at 3.77–4.56 Å, 10 Cs at 3.91–5.88 Å
   Cs (0.657, 0.417, 0.178): 8 Sb at 3.77–4.41 Å, 9 Cs at 3.91–5.50 Å
   Cs (0.852, 0.144, 0.037): 7 Sb at 3.75–4.54 Å, 9 Cs at 4.14–5.88 Å
   Sb (0.071, 0.870, 0.198): 2 Sb at 2.85–2.87 Å, 7 Cs at 3.75–4.42 Å
   Sb (0.093, 0.134, 0.357): 2 Sb at 2.85–2.87 Å, 8 Cs at 3.74–4.54 Å
   Sb (0.408, 0.427, 0.270): 2 Sb at 2.86–2.88 Å, 7 Cs at 3.77–4.41 Å
   Sb (0.573, 0.195, 0.370): 2 Sb at 2.86–2.88 Å, 8 Cs at 3.78–4.56 Å
The page goes on here.
- Cost: The current grid-scale battery projects in Atlantic Canada have all been supported in-part by the federal government. Over time, the storage duration is expected to improve and the costs per MWh are expected decrease for these projects, to help make them an increasingly cost-effective alternative to fossil fuel-fired generation for back-up generation.
- Duration: Current BESS projects are limited by the short-during output of the batteries (commonly between 2 and 4 hours). Technology is developing for long-duration BESS, but there is not guarantee when they will be commercial available and cost-effective.
Overall, the more grid-scale batteries developed and commissioned will mean less demand on non-renewable energy sources and greater progress toward Atlantic Canada’s net-zero future.

Telsa Megapack at Saint John Energy
- https://energyrates.ca/utility-scale-battery-storage-in-canada-a-full-guide/
## Relaxed crystal structures (computed, ±0.05 eV per atom)

### NbCr3
Space group P4/mmm (No. 123), 4 atoms in the conventional cell
Cell: a = 4.236 Å, c = 3.008 Å
Nb ×1; neighbours 12 Cr at 2.60–3.00 Å, 2 Nb at 3.01 Å
Cr ×2; neighbours 4 Nb at 2.60 Å, 10 Cr at 2.60–3.01 Å
Cr ×1; neighbours 10 Cr at 2.60–3.01 Å, 4 Nb at 3.00 Å
Volume 54.0 Å³ per formula unit, formation energy 0.31 eV per formula unit

---

### NbCr2
Space group P6_3/mmc (No. 194), 24 atoms in the conventional cell
Cell: a = 4.928 Å, c = 16.102 Å
Nb ×4; neighbours 12 Cr at 2.86–2.90 Å, 4 Nb at 3.01–3.05 Å
Nb ×4; neighbours 12 Cr at 2.89 Å, 4 Nb at 3.01 Å
Cr ×4; neighbours 6 Cr at 2.45–2.49 Å, 6 Nb at 2.88 Å
Cr ×6; neighbours 6 Cr at 2.45 Å, 6 Nb at 2.89 Å
Cr ×6; neighbours 6 Cr at 2.42–2.51 Å, 6 Nb at 2.86–2.89 Å
Volume 42.3 Å³ per formula unit, formation energy −0.13 eV per formula unit

---

### NbCrNi
Space group Amm2 (No. 38), 24 atoms in the conventional cell
Cell: a = 7.870 Å, b = 4.792 Å, c = 8.556 Å
Nb ×4; neighbours 5 Ni at 2.80–2.82 Å, 7 Cr at 2.82–2.91 Å, 4 Nb at 2.97–2.98 Å
Nb ×4; neighbours 7 Ni at 2.81–2.88 Å, 5 Cr at 2.82–2.91 Å, 4 Nb at 2.95–2.98 Å
Cr ×4; neighbours 4 Ni at 2.42–2.47 Å, 2 Cr at 2.42 Å, 6 Nb at 2.82–2.91 Å
Cr ×4; neighbours 4 Cr at 2.38–2.42 Å, 2 Ni at 2.40–2.51 Å, 6 Nb at 2.82–2.88 Å
Ni ×2; neighbours 6 Cr at 2.40–2.51 Å, 6 Nb at 2.82 Å
Ni ×4; neighbours 4 Ni at 2.36–2.48 Å, 2 Cr at 2.42 Å, 6 Nb at 2.80–2.88 Å
Ni ×2; neighbours 4 Ni at 2.42–2.48 Å, 2 Cr at 2.44 Å, 6 Nb at 2.81 Å
Volume 40.3 Å³ per formula unit, formation energy −0.29 eV per formula unit
- https://www.dal.ca/news/2024/03/13/battery-centre-dalhousie.html
- https://www.iea.org/energy-system/electricity/grid-scale-storage
- https://zero30.ca/blog/building-the-utility-of-the-future-with-the-tesla-megapack
- https://www.summerside.ca/news/what_s_new/summerside_sunbank
- https://www.nrel.gov/docs/fy19osti/74426.pdf
- https://www.country94.ca/2024/03/11/saint-john-energys-renewable-storage-project-online/#:~:text=With%20the%20commissioning%20of%20three,energy%20subsidiary%20of%20Tesla%2C%20Inc.
- https://www.nspower.ca/cleanandgreen/innovation/grid-scale-batteries#:~:text=Powering%20a%20Green%20Nova%20Scotia,like%20on%20cold%20winter%20days.
- https://www.nspower.ca/about-us/articles/details/articles/2024/02/22/charging-forward-atlantic-canada-s-first-grid-scale-battery-facilities#:~:text=We%20are%20proposing%20to%20build,will%20be%20operational%20in%202025